# To do
Starting at the line with "0.6468; neighbours", write out the rest of the lines below.

# Input
<<<
Relaxed crystal structures (calculated, ±0.03 eV per atom)

### CsMg14SbO16
Space group Pmm2 (No. 25), 32 atoms in the conventional cell
Cell: a = 8.093 Å, b = 8.284 Å, c = 5.535 Å
Cs ×1 at 0.5000 0.5000 0.1369; neighbours 10 O at 2.52–3.27 Å
Mg ×1 at 0.0000 0.5000 0.0630; neighbours 5 O at 1.89–2.13 Å
Mg ×1 at 0.0000 0.0000 0.0520; neighbours 5 O at 2.01–2.18 Å
Mg ×2 at 0.5000 0.7448 0.5618; neighbours 5 O at 1.98–2.13 Å
Mg ×2 at 0.0000 0.7501 0.4214; neighbours 5 O at 2.00–2.11 Å
Mg ×2 at 0.7549 0.5000 0.5703; neighbours 5 O at 1.95–2.23 Å
Mg ×2 at 0.7522 0.0000 0.5409; neighbours 5 O at 2.07–2.15 Å
Mg ×4 at 0.7572 0.7432 0.0298; neighbours 5 O at 1.98–2.21 Å
Sb ×1 at 0.5000 0.0000 0.9973; neighbours 5 O at 1.99–2.19 Å
O ×2 at 0.7882 0.5000 0.9197; neighbours 4 Mg at 1.89–2.12 Å, 1 Cs at 2.62 Å
O ×2 at 0.7652 0.0000 0.9214; neighbours 4 Mg at 2.03–2.21 Å, 1 Sb at 2.19 Å
O ×4 at 0.7399 0.7514 0.4285; neighbours 5 Mg at 2.08–2.23 Å, 1 Cs at 3.27 Å
O ×1 at 0.5000 0.5000 0.5970; neighbours 4 Mg at 2.04–2.07 Å, 2 Cs at 2.55–2.99 Å
O ×1 at 0.5000 0.0000 0.6131; neighbours 4 Mg at 2.08–2.13 Å, 1 Sb at 2.13 Å
O ×1 at 0.0000 0.5000 0.4372; neighbours 5 Mg at 2.07–2.12 Å
O ×1 at 0.0000 0.0000 0.4451; neighbours 5 Mg at 2.07–2.18 Å
O ×2 at 0.5000 0.7660 0.9174; neighbours 3 Mg at 1.98–2.18 Å, 1 Sb at 1.99 Å, 1 Cs at 2.52 Å
O ×2 at 0.0000 0.7568 0.0599; neighbours 5 Mg at 1.98–2.13 Å
Volume 371.1 Å³ per formula unit, formation energy −83.90 eV per formula unit

### CsMg14SbO16
Space group P1 (No. 1), 32 atoms in the conventional cell
Cell: a = 4.110 Å, b = 8.297 Å, c = 11.866 Å, α = 92.06 °, β = 90.42 °, γ = 90.00 °
Cs ×1 at 0.9910 0.9761 0.9448; neighbours 5 O at 2.75–3.39 Å
Mg ×1 at 0.9940 0.4855 0.0844; neighbours 4 O at 1.92–2.07 Å
Mg ×1 at 0.0019 0.0049 0.4667; neighbours 6 O at 1.98–2.31 Å
Mg ×1 at 0.4943 0.7436 0.1060; neighbours 5 O at 2.01–2.14 Å
Mg ×1 at 0.4943 0.2287 0.1054; neighbours 5 O at 2.01–2.14 Å
Mg ×1 at 0.5018 0.7657 0.4612; neighbours 6 O at 1.99–2.27 Å
Mg ×1 at 0.5018 0.2432 0.4613; neighbours 6 O at 1.99–2.27 Å
Mg ×1 at 0.4977 0.9945 0.2665; neighbours 6 O at 1.99–2.51 Å
Mg ×1 at 0.4979 0.4948 0.2723; neighbours 6 O at 2.02–2.09 Å
Mg ×1 at 0.5057 0.0143 0.6468; neighbours 5 O at 2.00–2.16 Å
Mg ×1 at 0.5070 0.5170 0.7085; neighbours 4 O at 2.08–2.10 Å
Mg ×1 at 0.9978 0.7596 0.2699; neighbours 6 O at 1.98–2.36 Å
Mg ×1 at 0.9978 0.2295 0.2692; neighbours 6 O at 1.98–2.36 Å
Mg ×1 at 0.0060 0.7578 0.6595; neighbours 5 O at 2.06–2.27 Å
Mg ×1 at 0.0060 0.2712 0.6616; neighbours 5 O at 2.06–2.30 Å
Sb ×1 at 0.0022 0.5047 0.4763; neighbours 5 O at 2.01–2.13 Å
O ×1 at 0.9984 0.9963 0.3000; neighbours 5 Mg at 1.98–2.09 Å
O ×1 at 0.9985 0.4964 0.3064; neighbours 1 Sb at 2.01 Å, 4 Mg at 2.09–2.24 Å
O ×1 at 0.0061 0.0149 0.6614; neighbours 5 Mg at 2.06–2.31 Å, 1 Cs at 3.39 Å
O ×1 at 0.0075 0.5187 0.7333; neighbours 4 Mg at 2.08–2.20 Å
O ×1 at 0.4981 0.7470 0.2850; neighbours 6 Mg at 2.07–2.12 Å
O ×1 at 0.4981 0.2438 0.2845; neighbours 6 Mg at 2.07–2.12 Å
O ×1 at 0.5058 0.7539 0.6521; neighbours 5 Mg at 2.06–2.27 Å
O ×1 at 0.5058 0.2748 0.6518; neighbours 5 Mg at 2.06–2.27 Å
O ×1 at 0.4940 0.9858 0.0986; neighbours 3 Mg at 1.99–2.01 Å, 2 Cs at 2.75 Å
O ×1 at 0.4943 0.4861 0.1023; neighbours 5 Mg at 2.02–2.14 Å
O ×1 at 0.5022 0.0054 0.4780; neighbours 6 Mg at 1.99–2.51 Å
O ×1 at 0.5015 0.5035 0.4463; neighbours 3 Mg at 2.06–2.18 Å, 2 Sb at 2.09 Å
O ×1 at 0.9942 0.7168 0.1021; neighbours 4 Mg at 1.92–2.07 Å, 1 Cs at 2.90 Å
>>>

# Result
Mg ×1 at 0.5057 0.0143 0.6468; neighbours 5 O at 2.00–2.16 Å
Mg ×1 at 0.5070 0.5170 0.7085; neighbours 4 O at 2.08–2.10 Å
Mg ×1 at 0.9978 0.7596 0.2699; neighbours 6 O at 1.98–2.36 Å
Mg ×1 at 0.9978 0.2295 0.2692; neighbours 6 O at 1.98–2.36 Å
Mg ×1 at 0.0060 0.7578 0.6595; neighbours 5 O at 2.06–2.27 Å
Mg ×1 at 0.0060 0.2712 0.6616; neighbours 5 O at 2.06–2.30 Å
Sb ×1 at 0.0022 0.5047 0.4763; neighbours 5 O at 2.01–2.13 Å
O ×1 at 0.9984 0.9963 0.3000; neighbours 5 Mg at 1.98–2.09 Å
O ×1 at 0.9985 0.4964 0.3064; neighbours 1 Sb at 2.01 Å, 4 Mg at 2.09–2.24 Å
O ×1 at 0.0061 0.0149 0.6614; neighbours 5 Mg at 2.06–2.31 Å, 1 Cs at 3.39 Å
O ×1 at 0.0075 0.5187 0.7333; neighbours 4 Mg at 2.08–2.20 Å
O ×1 at 0.4981 0.7470 0.2850; neighbours 6 Mg at 2.07–2.12 Å
O ×1 at 0.4981 0.2438 0.2845; neighbours 6 Mg at 2.07–2.12 Å
O ×1 at 0.5058 0.7539 0.6521; neighbours 5 Mg at 2.06–2.27 Å
O ×1 at 0.5058 0.2748 0.6518; neighbours 5 Mg at 2.06–2.27 Å
O ×1 at 0.4940 0.9858 0.0986; neighbours 3 Mg at 1.99–2.01 Å, 2 Cs at 2.75 Å
O ×1 at 0.4943 0.4861 0.1023; neighbours 5 Mg at 2.02–2.14 Å
O ×1 at 0.5022 0.0054 0.4780; neighbours 6 Mg at 1.99–2.51 Å
O ×1 at 0.5015 0.5035 0.4463; neighbours 3 Mg at 2.06–2.18 Å, 2 Sb at 2.09 Å
O ×1 at 0.9942 0.7168 0.1021; neighbours 4 Mg at 1.92–2.07 Å, 1 Cs at 2.90 Å